This configuration provides a systematic way to test the broadest possible range of DYNAMICO features and check that they are not broken by new versions. ====================== Setup ========================== The first think to do is to choose whether testing will apply to the trunk or devel branch of DYNAMICO (if you are unsure, use the trunk branch). For this, symlink either DYNAMICO_devel or DYNAMICO_trunk as DYNAMICO : ln -s DYNAMICO_trunk DYNAMICO Then run the script : > ./ -arch $ARCH -job $JOB where ARCH has the same meaning as for the XIOS and DYNAMICO build scripts and JOB is a number of jobs for parallel make. A machine-specific script bash/$ should exist. Currently only X64_CURIE is supported. For example : > ./ -arch X64_CURIE -job 8 The setup creates several build directories in order to build several versions of the DYNAMICO executable. Setup needs to be done only once. It also creates a file current_args used later by the other scripts. It contains the command line that you executed for setup: > cat current_args ================= Manual testing ======================= You may manually execute the different steps of the testing procedure : * bash/ builds XIOS and the DYNAMICOs * bash/ creates the directory RUNS and fills sub-directories with appropriate *.def and *.xml configuration files, as well as shell scripts to be submitted to the batch scheduler * bash/ submits the jobs to the batch scheduler, and a final job that will produce figures (using Python matplotlib), a PDF report and send it by mail. =================== Automatic testing ================== The script bash/ is there to allow fully automatic testing through cron. It tests for a new version of XIOS/DYNAMICO and, as necessary, executes, and . In order to setup this automatic testing, you should edit your crontab : > $CRONTAB -e where CRONTAB is usually 'crontab' but may have a different name on certain machines (ex : ccc_crontab on Curie). This will let you edit your crontab in vi. For example : SHELL=/bin/bash # run five minutes after midnight, every day 5 0 * * * $HOME/bin/ > $HOME/tmp/daily.out 2>&1 with $HOME/bin/ : #!/bin/bash source $HOME/.bash_profile cd $WORKDIR/testing_auto bash/ Be aware that crond launches scripts with a minimal environment. This is why in the above example the script sources $HOME/.bash_profile. ============================ Porting ===================== Porting this configuration to a yet-unsupported machine requires that you write a script bash/$ for your desired ARCH. This script is sourced by the other, machine-independent scripts, and defines routines that provide the following commands : * split_XX_YY() : defines the run.def parameters nsplit_i and nsplit_j . * submit_job_$ARCH() : submits a job file to the batch scheduler AND returns a job ID * job_$ARCH() : prints a job script to be submitted by the previous command * job_post_$ARCH() : prints the final post-processing job. This command takes as an input argument the list of the job IDs of the various experiments. This list is used to provide the appropriate options to the batch scheduler so that the post-processing job runs only after completion of all other jobs (i.e. --dependency=... with slurm).

# Exercise
Write out the material further on again, unchanged.

# Given
/*
Molecules in contact, computed (isolated molecules, best geometry found, against the relaxed molecules far apart, ±0.1 kcal/mol)

| pair | energy gained on contact (kcal/mol) |
| --- | --- |
| CC(CN)CN with thiophene (c1ccsc1) | 2.4 |
| dimethylamine (CNC) with dimethyl sulfone (CS(C)(=O)=O) | 6.5 |
| formate (O=C[O-]) with nitromethane (C[N+](=O)[O-]) | 18.8 |
| pyridine (c1ccncc1) with ethylene glycol (OCCO) | 9.1 |
*/

# Solution
Molecules in contact, computed (isolated molecules, best geometry found, against the relaxed molecules far apart, ±0.1 kcal/mol)

| pair | energy gained on contact (kcal/mol) |
| --- | --- |
| CC(CN)CN with thiophene (c1ccsc1) | 2.4 |
| dimethylamine (CNC) with dimethyl sulfone (CS(C)(=O)=O) | 6.5 |
| formate (O=C[O-]) with nitromethane (C[N+](=O)[O-]) | 18.8 |
| pyridine (c1ccncc1) with ethylene glycol (OCCO) | 9.1 |